# Given
+++
# Isostructural A2Ni2Sn, A = Tb, Dy, Ho, Er and Tm, P4/mbm (No. 127) (calculated, ±1.2 kcal/mol per atom)

compound  a (Å)  c (Å)  A–Ni distance (Å)  energy of formation (kcal/mol)
Tb2Ni2Sn  7.303  3.676  2.79               -74
Dy2Ni2Sn  7.286  3.643  2.78               -75
Ho2Ni2Sn  7.269  3.623  2.77               -76
Er2Ni2Sn  7.249  3.608  2.76               -76
Tm2Ni2Sn  7.234  3.590  2.76               -76
+++

# Exercise
One line before this contains "(Å)". Quote it in full.

# Solution
compound  a (Å)  c (Å)  A–Ni distance (Å)  energy of formation (kcal/mol)